**Data**
~~~
# Polymorphs of MgCrSi2O6 (calculated, machine-learned potential, ±7 meV/atom)

A) P-1, 113.8 Å³ per formula unit, relative energy 32 meV/atom
   Mg: 5 O at 1.94–2.24 Å
   Cr: 5 O at 2.01–2.26 Å
   Si: 4 O at 1.59–1.67 Å
   O: 1 to 2 Si at 1.59–1.67 Å, 0 to 1 Mg at 1.94–2.24 Å, 0 to 2 Cr at 2.01–2.26 Å

B) C2/c, 107.6 Å³ per formula unit, relative energy 7 meV/atom
   Mg: 6 O at 2.04–2.16 Å
   Cr: 6 O at 2.04–2.52 Å
   Si: 4 O at 1.60–1.65 Å
   O: 1 to 2 Si at 1.60–1.65 Å, 1 Cr at 2.04–2.52 Å, 0 to 2 Mg at 2.04–2.16 Å

C) Pbca, 106.8 Å³ per formula unit, relative energy 0 meV/atom
   Mg: 6 O at 2.03–2.17 Å
   Cr: 5 O at 2.03–2.27 Å
   Si: 4 O at 1.60–1.67 Å
   O: 1 to 2 Si at 1.60–1.67 Å, 0 to 2 Mg at 2.03–2.17 Å, 0 to 1 Cr at 2.03–2.27 Å

D) P2_1/c, 108.2 Å³ per formula unit, relative energy 35 meV/atom
   Mg: 6 O at 1.94–2.52 Å
   Cr: 6 O at 2.03–2.39 Å
   Si: 4 O at 1.57–1.67 Å
   O: 1 to 2 Si at 1.57–1.67 Å, 1 Mg at 1.94–2.52 Å, 0 to 2 Cr at 2.03–2.39 Å

# Polymorphs of Li2CrSi7O16

A) P1, 323.2 Å³ per formula unit, energy above the lowest 0 meV/atom
   Li: 4 O at 1.84–2.37 Å
   Cr: 5 O at 2.01–2.55 Å
   Si: 4 O at 1.57–1.65 Å
   O: 1 to 2 Si at 1.57–1.65 Å, 0 to 1 Li at 1.84–2.37 Å, 0 to 1 Cr at 2.01–2.55 Å
B) P1, 334.1 Å³ per formula unit, energy above the lowest 895 meV/atom
   Li: 3 to 4 O at 1.84–2.34 Å
   Cr: 2 O at 1.92–1.99 Å, 1 Si at 2.37 Å
   Si: 3 to 5 O at 1.60–1.82 Å, 0 to 1 Cr at 2.37 Å, 0 to 1 Si at 2.31–2.39 Å
   O: 1 to 2 Si at 1.60–1.82 Å, 0 to 1 Li at 1.84–2.34 Å, 0 to 1 O at 1.47–1.50 Å, 0 to 1 Cr at 1.92–1.99 Å
~~~

**Task**
Repeat everything before this word for word.

**Answer**
# Polymorphs of MgCrSi2O6 (calculated, machine-learned potential, ±7 meV/atom)

A) P-1, 113.8 Å³ per formula unit, relative energy 32 meV/atom
   Mg: 5 O at 1.94–2.24 Å
   Cr: 5 O at 2.01–2.26 Å
   Si: 4 O at 1.59–1.67 Å
   O: 1 to 2 Si at 1.59–1.67 Å, 0 to 1 Mg at 1.94–2.24 Å, 0 to 2 Cr at 2.01–2.26 Å

B) C2/c, 107.6 Å³ per formula unit, relative energy 7 meV/atom
   Mg: 6 O at 2.04–2.16 Å
   Cr: 6 O at 2.04–2.52 Å
   Si: 4 O at 1.60–1.65 Å
   O: 1 to 2 Si at 1.60–1.65 Å, 1 Cr at 2.04–2.52 Å, 0 to 2 Mg at 2.04–2.16 Å

C) Pbca, 106.8 Å³ per formula unit, relative energy 0 meV/atom
   Mg: 6 O at 2.03–2.17 Å
   Cr: 5 O at 2.03–2.27 Å
   Si: 4 O at 1.60–1.67 Å
   O: 1 to 2 Si at 1.60–1.67 Å, 0 to 2 Mg at 2.03–2.17 Å, 0 to 1 Cr at 2.03–2.27 Å

D) P2_1/c, 108.2 Å³ per formula unit, relative energy 35 meV/atom
   Mg: 6 O at 1.94–2.52 Å
   Cr: 6 O at 2.03–2.39 Å
   Si: 4 O at 1.57–1.67 Å
   O: 1 to 2 Si at 1.57–1.67 Å, 1 Mg at 1.94–2.52 Å, 0 to 2 Cr at 2.03–2.39 Å

# Polymorphs of Li2CrSi7O16

A) P1, 323.2 Å³ per formula unit, energy above the lowest 0 meV/atom
   Li: 4 O at 1.84–2.37 Å
   Cr: 5 O at 2.01–2.55 Å
   Si: 4 O at 1.57–1.65 Å
   O: 1 to 2 Si at 1.57–1.65 Å, 0 to 1 Li at 1.84–2.37 Å, 0 to 1 Cr at 2.01–2.55 Å
B) P1, 334.1 Å³ per formula unit, energy above the lowest 895 meV/atom
   Li: 3 to 4 O at 1.84–2.34 Å
   Cr: 2 O at 1.92–1.99 Å, 1 Si at 2.37 Å
   Si: 3 to 5 O at 1.60–1.82 Å, 0 to 1 Cr at 2.37 Å, 0 to 1 Si at 2.31–2.39 Å
   O: 1 to 2 Si at 1.60–1.82 Å, 0 to 1 Li at 1.84–2.34 Å, 0 to 1 O at 1.47–1.50 Å, 0 to 1 Cr at 1.92–1.99 Å